Tuesday, October 28, 2008


A lot has happened in the Edwards' household in the last year or so, not the least of which is my retiring from the pastorate and going into a new phase of ministry. I know all that has happened has affected both Marie and I, and for that matter other family members as well. Deep in my heart I wanted to continue in the pastorate, but I knew it was time to give it up.

I was leading an adult Bible study at a Wednesday night meeting at First Baptist in Harrison just a few weeks after my retirement. I shared with the folks how it had become much more difficult to deal with emotionally charged issues in the pastorate now than when I was younger. A good friend and a great Christian came up to me after the study, put his arms around and said, "Ray, I believe that the greatest days of your ministry are still ahead of you." That word was a great encouragement to me.

One thing I have learned in my walk with the Lord is that it is important to finish well regardless of how we start. Paul the Apostle compared the Christian life to a race. He admonished us to finish the race and finish it to win. That means, we are to finish well, and even if we stumble and fall in the midst of the race we are to get up and go on.

Life is usually not a sprint, but a marathon and speed is not as importance as endurance. Runners tell us, however, that when they have the finish line in site all the extra strength they have is poured into their sprint to the finish. As they focus on the finish line they ignore the pain and the agony in their body as they try their best to break through the ribbon first.

But if the finish line is when God calls us home, how do we know where the finish line is? For me, it might be 5, 10, 20 years. It could be less, and might be more. I submit to you that the race of life we are in is really like the sleek, narrow boats full of rowers we saw recently in the Olympics. The rowers have their backs to the finish line, so they cannot focus on the finish line. They really cannot see where it is.

By The Way I have started reading a book entitled Finishing Strong, by Steve Farrar. In the first chapter Steve says of the rowers in these racing boats, "If they can't see the finish line and focus upon it, then how in the world can they row an effective race? The answer is that they focus on the Coxswain." He's the guy with the megaphone sitting at the end of the boat facing the crew. He's the only one who knows were the finish line is." The men listen to him, and stay focused on him as he calls out the cadence, gives encouragement, and challenge and leads them across the finish line.

In this boat of life, Jesus is the Coxswain, and each of us are rowers. Hebrews 12:2 says "keeping our eyes on Jesus, the source and perfecter of our faith, who for the joy that lay before Him endured a cross and despised the shame, and has sat down at the right hand of God's throne(HCSB.) We must fix our gaze on Him as he instructs and encourages us and one day leads us across the finish line and suddenly we find ourselves absent from earth but present in our heavenly home.

Happy rowing!

Monday, October 27, 2008


To be perfectly honest, I have never cared much for cats. Especially those that are indoors. Maybe part of that feeling stems from my childhood. My mom never liked cats. Oh, we had cats at home. But they always stayed outside, and lived off their own ability to catch mice. I remember several times when mom started to open the back screen door and a cat was laying against it, she would force it open and then kick the cat with the toe of her shoe, and the cat would land about 50 feet away in the back yard. Such was a cat's life at the Edwards household.

But By The Way I have come to think differently about the cat. One of our neighbors in a downstairs appartment has a heart for "God's little creatures." That is what she calls the cats. They are not really her cats, but just cats that have come by. She started leaving a little food out for them. At first there were two, and now at last count there are five. She said to me the other day, "I just don't understand why they want to come around. All I did was put out a little food." I thought "Well, Duh!" Although I did not say it out loud.

And then it hit me. Cats are smarter than I ever thought they were. And they have a lot to admire. 1) They know to come to the nourishment. 2) They must somehow be able to tell other cats where to come to get nouishment. 3) These cats seem to get along with each other very well. 4) They never fight over the scraps. 5) They seem to be very content, eventhough they have to stay outside. 6) It takes very little to keep them content. 7) And finally, they know how to multiply.

There is a lesson here for the average Christian and for the average church. 1) Unlike the cat, we often get fussy if the spiritual nourishment we are receiving dosn't taste just right or is not served in the right container. 2) We are often lacking when it comes to telling others where to get some spiritual nourishment. 3) We too often have problems getting along with one another. 4) We sometimes fuss and fight over the smallest details. 5) We often express more complaints than contentment. 6) We like our "stuff," and often feel insecure if not surrounded by the trappings of our religion rather than the real heart of our faith. What I mean by trappings are the physical things we associate with our faith. Things like buildings, padded pews, air conditioning, bulletins, certain styles of music, traditions we have grown up with etc. 7) And finally we are content to add occasionally, when the Bible tells us to multiply.

I will never look at cats in the same way.

Happy fur balls to ya!

Saturday, October 25, 2008


I know I am dating myself when I say I remember Elvis coming out with his hit “All Shook Up.” But the truth is, there are times when we do get shook up. Even as believers we experience it from time to time. In John 14:1 Jesus told his disciples “Don’t let your hearts be troubled…” A good translation of the word troubled is “agitated” or “shook up.” The disciples were learning that one would forsake Jesus, one would deny Jesus, and that Jesus himself was within hours of death on a Roman cross. Jesus would be leaving his disciples, at least in a physical sense. So they were shook up.

We may not always avoid being shook up from time to time but when we are we are to demonstrate what is really inside of our heart. Matt 15:11 states, “What goes into a man's mouth does not make him 'unclean,' but what comes out of his mouth, that is what makes him 'unclean.'" In other words, when we are shook up or squeezed what spills out is simple what is already within us. If bitterness or anger comes out when we are shaken then that is what is in us. When I squeeze a tube of toothpaste I can expect tooth paste to come out. When you are shaken by another person or an unforeseen event what spills out of your life?

And Oh By The Way I had an experience the other day that graphically illustrates my point. We were having quesadillas for supper one night last week. I like to pour lots of salsa on my quesadillas. The bottle of salsa was setting on the kitchen. The lid was on the bottle, but what I did not know was that it was not tightened down. I always shake the bottle before pouring. This time as I shook the bottle, salsa went everywhere…on the floor, the bar, the dining table, the walls, the appliances and both Marie and I. Our food was cold before we were able to clean up the mess. What I observed from this little crisis was very simple. When I shook the salsa bottle, salsa came out… nothing else, just salsa. The reason was simple. Salsa was all that was in the bottle.

The spiritual truth is very simple. When we are shaken or squeezed what comes out of our lives is what was already in our lives. Through our time with God in Bible study, prayer, and obedience let us allow the Lord to fill us with His character, His life, so during the worst of times folks can still see Jesus in us.

Monday, October 13, 2008


Some years ago I saw in a discipleship magazine an illustration about the Christian life based on a bicycle. I do not remember all the particulars but I do remember that the spokes represented various disciplines for healthy growth as a Christian; prayer, Bible study, etc. The front wheel represented guidance and the rear wheel represented power and endurance.

By The Way, I have recently become the proud owner of a mountain bike (My son-in-law found it left behind by a soldier family moving from Ft. Campbell, KY.) He also found a bike for he and for my daughter. Well anyway I have made a few interesting discoveries that might shed a little more light on this bicycle/Christian life thing.

Now I learned to ride the bike when I was just a youngster, and I was young also when I accepted the Lord as my Savior. I did not become an instant expert at riding the bike or at being a Christian. It was and is a process. I still can ride a bike, but since I have not practiced for a long time, I am a little shaky and uncertain. I am not as agile or as smooth as I used to be. When one does not practice his faith he becomes the same way… shaky and unsure of himself. He is certainly not a very good role model to those new believers that might be watching him. I really don’t want too many folks watching me ride the bike right now either.

Now one of the main things about riding a bike is to stay upright. I found that it is much easier if you are moving forward. Sitting still is a sure recipe for falling over, unless your feet are on the ground. Going backward is totally out of the question. If you are to grow as a disciple you need to stay upright, and to stay upright you have to move forward.

[a table of results, not part of this article]
'''
Crystal structures (computed, ±5 kJ/mol per atom)

ZnIn2S4
Space group Fd-3m (No. 227), 56 atoms in the conventional cell, origin choice 2
Cell: a = 10.569 Å
Zn ×8 at 0.6250 0.1250 0.1250
In ×16 at 0.0000 0.7500 0.7500
S ×32 at 0.7453 0.7453 0.2453
Volume 147.6 Å³ per formula unit, formation energy -564 kJ/mol

Zn2In2S5
Space group R3m (No. 160), 27 atoms in the conventional cell
Cell: a = 3.868 Å, c = 45.157 Å
Zn ×3 at 0.3333 0.6667 0.3531
Zn ×3 at 0.0000 0.0000 0.5180
In ×3 at 0.6667 0.3333 0.4360
In ×3 at 0.3333 0.6667 0.5921
S ×3 at 0.6667 0.3333 0.3387
S ×3 at 0.0000 0.0000 0.4685
S ×3 at 0.0000 0.0000 0.6136
S ×3 at 0.3333 0.6667 0.4080
S ×3 at 0.3333 0.6667 0.5373
Volume 195.0 Å³ per formula unit, formation energy -696 kJ/mol

ZnIn2S4
Space group P3m1 (No. 156), 7 atoms in the conventional cell
Cell: a = 3.869 Å, c = 12.123 Å
Zn ×1 at 0.6667 0.3333 0.7076
In ×1 at 0.3333 0.6667 0.3933
In ×1 at 0.0000 0.0000 0.0684
S ×1 at 0.0000 0.0000 0.7517
S ×1 at 0.0000 0.0000 0.2686
S ×1 at 0.6667 0.3333 0.4945
S ×1 at 0.6667 0.3333 0.9839
Volume 157.2 Å³ per formula unit, formation energy -516 kJ/mol

ZnIn2S4
Space group P2/m (No. 10), 14 atoms in the conventional cell
Cell: a = 6.674 Å, b = 3.861 Å, c = 12.490 Å, β = 100.08 °
Zn ×2 at 0.7377 0.0000 0.1966
In ×1 at 0.5000 0.0000 0.5000
In ×2 at 0.2225 0.5000 0.1827
In ×1 at 0.0000 0.5000 0.5000
S ×2 at 0.6099 0.0000 0.8806
S ×2 at 0.1414 0.5000 0.8741
S ×2 at 0.2979 0.5000 0.3883
S ×2 at 0.2041 0.0000 0.6099
Volume 158.4 Å³ per formula unit, formation energy -562 kJ/mol

Zn2In2S5
Space group P6_3mc (No. 186), 18 atoms in the conventional cell
Cell: a = 3.868 Å, c = 30.069 Å
Zn ×2 at 0.6667 0.3333 0.8104
Zn ×2 at 0.3333 0.6667 0.5629
In ×2 at 0.6667 0.3333 0.4216
In ×2 at 0.0000 0.0000 0.6873
S ×2 at 0.3333 0.6667 0.8393
S ×2 at 0.6667 0.3333 0.5414
S ×2 at 0.6667 0.3333 0.9539
S ×2 at 0.6667 0.3333 0.7359
S ×2 at 0.3333 0.6667 0.6452
Volume 194.8 Å³ per formula unit, formation energy -697 kJ/mol

InSb
Space group P6_3mc (No. 186), 4 atoms in the conventional cell
Cell: a = 4.558 Å, c = 7.499 Å
In ×2 at 0.6667 0.3333 0.4879
Sb ×2 at 0.6667 0.3333 0.8620
Volume 67.5 Å³ per formula unit, formation energy -36 kJ/mol

* * *

InSb3
Space group Fm-3m (No. 225), 16 atoms in the conventional cell
Cell: a = 7.460 Å
In ×4 at 0.0000 0.5000 0.5000; neighbours 8 Sb at 3.23 Å
Sb ×8 at 0.7500 0.7500 0.2500; neighbours 4 Sb at 3.23 Å, 4 In at 3.23 Å
Sb ×4 at 0.0000 0.0000 0.5000; neighbours 8 Sb at 3.23 Å
Volume 103.8 Å³ per formula unit, formation energy 67 kJ/mol
Same arrangement of atoms: Sn3Ge, CdTl3

---

InSb
Space group I-4m2 (No. 119), 4 atoms in the conventional cell
Cell: a = 5.786 Å, c = 3.177 Å
In ×2 at 0.0000 0.5000 0.2500; neighbours 4 Sb at 3.00 Å, 2 In at 3.18 Å
Sb ×2 at 0.0000 0.0000 0.5000; neighbours 4 In at 3.00 Å, 2 Sb at 3.18 Å
Volume 53.2 Å³ per formula unit, formation energy -7 kJ/mol
Same arrangement of atoms: HgTe
'''
-- end --

Obviously someone had left the bike out in the weather and it had set idle for a while. This caused rust to accumulate on the gear cables and the sprockets. Now I am not saying we should burn out as a Christian, but neither is there a reason to rust out. Two things contribute to a rusty Christian life:

(1) Inactivity in the area of prayer (1 Thess 5:17 Pray constantly. HCSB),
and obedience (James 1:22 But be ye doers of the word, and not hearers only… HCSB)
(2) Not receiving the lubrication of the Word (Psalm 119:11 I have treasured Your word in my heart so that I may not sin against You…HCSB)
and the Holy Spirit (Eph 5:18 …be filled with the Spirit: HCSB)

I guess I will need to take the bike in for a needed service job, but the best thing I can do for myself and the bike is to ride it…to put it to the use for which it was intended.
How about your Christian life? Is it time you thought about a SERVICE job? Actively move ahead through prayer and obedience. Let God’s Word and the Holy Spirit free you up to move smoothly for the Father. And again, By The Way, “Happy Bicycling!”

Wednesday, October 8, 2008


Last week-end I attended a training session in Eureka Springs for those of us who are going to be leading a men’s retreat next week-end. I heard a young man give a message that he will be sharing with the men at the retreat. Those sharing for the first time at the week-end we like to hear their talk at the training session. The young man was a history teacher and I must say did an excellent job. His topic was “Discipleship.” In his comments he mentioned the fact that in New Testament times there were many Rabbis (teachers) who had disciples. But that being a disciple meant more than just merely following the teacher. It meant following him literally so close that as they traveled the dusty roads of the Holy Land the disciple would be covered with the dust being stirred up by his Rabbi. Often one Rabbi would ask another, about the progress of one of his disciples. But he would ask by saying, “How much dust does he have one him?” A dusty disciple was one who was intent on staying extremely close to his teacher. In truth a disciple is more than one who follows his teacher; he is one who wants to be like his teacher. But the disciple cannot become like his teacher (Rabbi) unless he follows him.

And Oh By The Way, I know something about getting dusty, following behind. A few years back there were four of us couples at the church who scheduled a four-wheeler ride on a Saturday. We had a great time and rode more than 50 miles that day. Though the weather was nice for such an outing, the roads were rather dusty. One of the couples was to lead the way and the rest were to follow. Marie and I had never traveled in that part of the county and did not know the directions to our planned destination were we were to have a picnic. Our choices were simply. We could fall behind the leader far enough to avoid the dust but run the risk of losing our way because we could easily miss a turn-off. We could get ahead of the leader in which case we would have been continually confused and uncertain about the roads we should travel. The best choice, the one we stayed with, was to follow close behind the leader, even though it meant getting very dusty. At the end of our trip that day the only clean places on our bodies were little white rings around our eyes were we were wearing our glasses.
The Scripture says in Luke 14:33 So likewise, whoever of you does not forsake all that he has cannot be My disciple; And again in Luke 9:62 But Jesus said to him, “No one, having put his hand to the plow, and looking back, is fit for the kingdom of God.”
The spiritual application is clear. We are called as disciples to follow Jesus. We could fall behind so far that we lose site of which way Jesus is leading. We could get ahead of our Lord, and thereby become spiritually confused and get completely lost and maybe lead someone else down the wrong road. What we must do is follow our Rabbi, our Lord Jesus, so closely that we bear the evidence of our following Him. Our prayer life, Bible study, and life of obedience is the dust of the master that can even be recognized by others.

So the question becomes, “As a disciple how dusty are you?” How close to our Teacher do you walk? Have you allowed too much distance between you and Him? Have you tried to get ahead of Him at times? For me, I choose to be a very dusty disciple.

By The Way’s Quip For The Day

I watched the presidential debate last night. I got to wondering (tongue in cheek of course) how political groups got to be called parties. Well maybe it is like going to a fancy dinner party where 1) You want everyone to know you are there yet you wish to blend in, 2) You glad-hand everyone pretending to know them whither you do or not, 3) You accept what is offered and show gratitude even though you might detest some of it, 4) You give compliments knowing that often you are less then honest about what you say, 5) You don’t want to appear to be a know-it-all yet you try to talk intelligently to anyone on any subject, 6) You leave, hardly remembering who you talked to or why, and what difference it made anyway, 7) And yet you are sure that the party you attended was much better than the one they were having down the street. (I’m not really quite that pessimistic, but close.)
